Given:
____________
## Relaxed crystal structures (computed, from a machine-learned potential, ±0.7 kcal/mol per atom)

### Cu2MnV3P6O24
Space group P1 (No. 1), 36 atoms in the conventional cell
Cell: a = 8.155 Å, b = 8.304 Å, c = 8.463 Å, α = 117.50 °, β = 92.27 °, γ = 118.41 °
Mn ×1 at 0.8619 0.2882 0.1460
V ×1 at 0.3563 0.2889 0.6418
V ×1 at 0.1439 0.7218 0.8602
V ×1 at 0.6423 0.7128 0.3568
Cu ×1 at 0.9991 0.9974 0.0007
Cu ×1 at 0.5018 0.0044 0.5030
P ×1 at 0.7510 0.5133 0.9668
P ×1 at 0.0564 0.7932 0.5394
P ×1 at 0.4588 0.2077 0.2502
P ×1 at 0.5448 0.7891 0.7461
P ×1 at 0.9459 0.2136 0.4642
P ×1 at 0.2445 0.4841 0.0339
O ×1 at 0.8857 0.8146 0.4839
O ×1 at 0.5114 0.4368 0.3212
O ×1 at 0.6833 0.6249 0.1208
O ×1 at 0.9148 0.6965 0.9519
O ×1 at 0.8109 0.3827 0.0007
O ×1 at 0.5900 0.3446 0.7700
O ×1 at 0.0536 0.8221 0.7299
O ×1 at 0.2588 0.9840 0.5686
O ×1 at 0.3902 0.8233 0.8151
O ×1 at 0.4408 0.1715 0.4159
O ×1 at 0.7441 0.9424 0.9020
O ×1 at 0.9864 0.4238 0.6235
O ×1 at 0.0269 0.5869 0.3875
O ×1 at 0.2574 0.0424 0.0899
O ×1 at 0.5595 0.8288 0.5827
O ×1 at 0.6150 0.1735 0.1858
O ×1 at 0.7413 0.0245 0.4347
O ×1 at 0.9458 0.1889 0.2735
O ×1 at 0.4079 0.6505 0.2298
O ×1 at 0.1844 0.6172 0.0068
O ×1 at 0.0812 0.2988 0.0475
O ×1 at 0.3113 0.3756 0.8760
O ×1 at 0.4842 0.5540 0.6668
O ×1 at 0.1082 0.1773 0.5066
Volume 421.6 Å³ per formula unit, formation energy -1898 kcal/mol

---

### Cu3PrMn4O12
Space group Im-3 (No. 204), 40 atoms in the conventional cell
Cell: a = 7.259 Å
Pr ×2 at 0.5000 0.5000 0.5000
Mn ×8 at 0.2500 0.2500 0.2500
Cu ×6 at 0.0000 0.5000 0.5000
O ×24 at 0.8003 0.5000 0.6809
Volume 191.3 Å³ per formula unit, formation energy -862 kcal/mol
Same arrangement of atoms: Cu3LaFe4O12, CaCu3Ge4O12, CaCu3Pt4O12, Cu3CeMn4O12

---

### Sr2CuPr2MnO8
Space group P1 (No. 1), 28 atoms in the conventional cell
Cell: a = 3.643 Å, b = 7.516 Å, c = 14.734 Å, α = 99.90 °, β = 96.94 °, γ = 103.74 °
Sr ×1 at 0.5976 0.9808 0.2737
Sr ×1 at 0.8122 0.4881 0.1966
Sr ×1 at 0.1311 0.5116 0.8030
Sr ×1 at 0.3474 0.0183 0.7275
Pr ×1 at 0.4850 0.2034 0.5271
Pr ×1 at 0.5798 0.2516 0.9671
Pr ×1 at 0.7554 0.7928 0.4713
Pr ×1 at 0.3600 0.7473 0.0330
Mn ×1 at 0.5258 0.6122 0.6288
Mn ×1 at 0.2753 0.3863 0.3708
Cu ×1 at 0.8473 0.8807 0.8737
Cu ×1 at 0.0890 0.1174 0.1270
O ×1 at 0.9978 0.2019 0.8462
O ×1 at 0.9378 0.0845 0.5833
O ×1 at 0.4672 0.5986 0.3243
O ×1 at 0.2215 0.4299 0.0664
O ×1 at 0.3452 0.8692 0.8801
O ×1 at 0.2690 0.7709 0.5831
O ×1 at 0.9077 0.2341 0.4202
O ×1 at 0.5930 0.1315 0.1205
O ×1 at 0.5692 0.3959 0.6713
O ×1 at 0.2831 0.9369 0.4179
O ×1 at 0.9459 0.7970 0.1530
O ×1 at 0.7255 0.5696 0.9327
O ×1 at 0.7326 0.7712 0.7418
O ×1 at 0.5227 0.4954 0.5001
O ×1 at 0.2068 0.2219 0.2595
O ×1 at 0.9693 0.0008 0.0001
Volume 190.3 Å³ per formula unit, formation energy -865 kcal/mol

* * *

Crystal structures (computed, ±0.03 eV/atom)

Tb2ZrSe5
Space group Pnma (No. 62), 32 atoms in the conventional cell
Cell: a = 11.988 Å, b = 8.064 Å, c = 7.550 Å
Tb ×8 at 0.8211 0.0034 0.4741; neighbours 8 Se at 2.93–3.08 Å
Zr ×4 at 0.9935 0.7500 0.9213; neighbours 7 Se at 2.63–2.81 Å
Se ×8 at 0.5930 0.9610 0.3359; neighbours 2 Zr at 2.63–2.77 Å, 2 Tb at 2.93 Å
Se ×4 at 0.8188 0.7500 0.1681; neighbours 1 Zr at 2.80 Å, 4 Tb at 2.99–3.08 Å
Se ×4 at 0.4968 0.7500 0.9509; neighbours 1 Zr at 2.81 Å, 4 Tb at 2.96–2.99 Å
Se ×4 at 0.7096 0.7500 0.6883; neighbours 1 Zr at 2.72 Å, 4 Tb at 2.93–2.96 Å
Volume 182.5 Å³ per formula unit, formation energy -1.932 eV/atom

TeSe
____________

Exercise:
Count the lines further up that hold "Cu3LaFe4O12".

Solution:
1